=====
Relaxed crystal structures (calculated, ±1.2 kcal/mol per atom)

Ca3Al2P4
Space group C2/c (No. 15), 36 atoms in the conventional cell
Cell: a = 12.575 Å, b = 9.801 Å, c = 6.416 Å, β = 90.55 °
Ca ×8 at 0.8797 0.8710 0.0294; neighbours 6 P at 2.83–3.28 Å, 3 Al at 3.35–3.61 Å, 6 Ca at 3.56–4.12 Å
Ca ×4 at 0.0000 0.5991 0.7500; neighbours 6 P at 2.82–3.03 Å, 4 Al at 3.35–3.53 Å, 4 Ca at 3.56–3.75 Å
Al ×8 at 0.2036 0.3764 0.5888; neighbours 4 P at 2.34–2.41 Å, 1 Al at 2.97 Å, 5 Ca at 3.35–3.61 Å
P ×8 at 0.8867 0.8285 0.5231; neighbours 2 Al at 2.39–2.41 Å, 5 Ca at 2.95–3.28 Å
P ×8 at 0.1556 0.4138 0.9364; neighbours 2 Al at 2.34 Å, 4 Ca at 2.82–2.92 Å
Volume 197.7 Å³ per formula unit, formation energy −240 kcal/mol

Ca43Al16Pb13
Space group R-3m (No. 166), 216 atoms in the conventional cell
Cell: a = 11.537 Å, c = 56.442 Å
Ca ×18 at 0.0007 0.6674 0.8333; neighbours 2 Al at 3.18 Å, 2 Pb at 3.29 Å, 10 Ca at 3.83–4.01 Å
Ca ×18 at 0.3177 0.3177 0.0000; neighbours 2 Al at 3.21 Å, 3 Pb at 3.35–3.67 Å, 9 Ca at 3.61–4.21 Å
Ca ×18 at 0.7800 0.5599 0.8906; neighbours 2 Al at 3.16–3.18 Å, 2 Pb at 3.31 Å, 10 Ca at 3.91–4.01 Å
Ca ×18 at 0.4373 0.8747 0.7181; neighbours 2 Al at 3.22–3.23 Å, 3 Pb at 3.34–3.57 Å, 9 Ca at 3.60–4.12 Å
Ca ×18 at 0.1722 0.3443 0.7709; neighbours 3 Pb at 3.21–3.34 Å, 3 Al at 3.26–3.28 Å, 10 Ca at 3.65–4.23 Å
Ca ×18 at 0.5044 0.0088 0.9389; neighbours 3 Pb at 3.24–3.36 Å, 3 Al at 3.26–3.28 Å, 10 Ca at 3.63–4.20 Å
Ca ×6 at 0.3333 0.6667 0.8522; neighbours 3 Al at 3.27 Å, 3 Pb at 3.32 Å, 10 Ca at 3.68–4.23 Å
Ca ×6 at 0.0000 0.0000 0.6856; neighbours 3 Al at 3.27 Å, 3 Pb at 3.27 Å, 10 Ca at 3.59–4.17 Å
Ca ×6 at 0.0000 0.0000 0.7492; neighbours 6 Pb at 3.42–3.61 Å, 8 Ca at 3.59–3.68 Å
Ca ×3 at 0.6667 0.3333 0.8333; neighbours 12 Ca at 3.85–3.95 Å
Al ×18 at 0.4108 0.8216 0.8013; neighbours 3 Al at 2.68–2.70 Å, 6 Ca at 3.18–3.28 Å
Al ×18 at 0.7449 0.4897 0.9681; neighbours 3 Al at 2.68–2.71 Å, 6 Ca at 3.21–3.27 Å
Al ×6 at 0.3333 0.6667 0.7620; neighbours 3 Al at 2.70 Å, 6 Ca at 3.23–3.26 Å
Al ×6 at 0.6667 0.3333 0.9296; neighbours 3 Al at 2.68 Å, 6 Ca at 3.16–3.28 Å
Pb ×18 at 0.8534 0.1466 0.7866; neighbours 9 Ca at 3.29–3.61 Å
Pb ×18 at 0.1923 0.8077 0.9517; neighbours 9 Ca at 3.21–3.42 Å
Pb ×3 at 0.3333 0.6667 0.6667; neighbours 12 Ca at 3.57–3.67 Å
Volume 2168.5 Å³ per formula unit, formation energy −791 kcal/mol
=====

Keep only the lines above with "Ca43Al16Pb13".

Ca43Al16Pb13